Дете у души, али гротескан у форми, Франкенштајново збуњено створење бива бачено у непријатељски универзум од стране свог створитеља. Сусрећући се са окрутношћу где год да крене, Створење без пријатеља, све очајније и осветољубиво, одлучује да пронађе свог створитеља и постигне застрашујући договор. Хитна брига о научној одговорности, занемаривање родитеља, когнитивни развој и природа добра и зла уграђени су у ову узбудљиву и дубоко узнемирујућу причу.

Pasted in at this point: simulation data
/*
## Reactions of La2S3 with sulfides of the lanthanides (calculated, ±0.11 eV)

| element | reaction | reaction energy per formula unit formed (eV) |
| --- | --- | --- |
| Ho | Ho2S3 + La2S3 -> 2 LaHoS3 | -0.12 |
| Er | Er2S3 + La2S3 -> 2 LaErS3 | -0.17 |
| Tm | Tm2S3 + La2S3 -> 2 LaTmS3 | -0.18 |
| Yb | Yb2S3 + La2S3 -> 2 LaYbS3 | -0.25 |
| Lu | Lu2S3 + La2S3 -> 2 LaLuS3 | -0.11 |


## Reactions of La2O3 with oxides of the pnictogens (±2 kcal/mol)

element: P, As, Sb
reaction: P2O5 + La2O3 ⟶ 2 LaPO4, As2O5 + La2O3 ⟶ 2 LaAsO4, Sb2O5 + La2O3 ⟶ 2 LaSbO4
reaction energy per formula unit formed (kcal/mol): -76, -55, -32
change in volume (%): -5.6, -0.5, 8.6


## Reactions of La2O3 with oxides of group 5 (±0.1 eV)

V: reaction V2O5 + La2O3 → 2 LaVO4; energy per formula unit of product -1.75 eV; change in volume 6.5 %. Nb: reaction Nb2O5 + La2O3 → 2 LaNbO4; energy per formula unit of product -1.27 eV; change in volume -0.1 %. Ta: reaction Ta2O5 + La2O3 → 2 LaTaO4; energy per formula unit of product -1.16 eV; change in volume -1.3 %.


## Reactions of La2S3 with sulfides of group 14 (±4 kcal/mol)

element,reaction,reaction energy per formula unit formed (kcal/mol),change in volume (%)
Si,SiS2 + La2S3 = La2SiS5,-12,-3.7
Ge,GeS2 + La2S3 = La2GeS5,-9,-3.7
Sn,SnS2 + La2S3 = La2SnS5,-7,-7.2
*/

The Sixth "Afrikaans is Groot" concert. It is an annual concert where some of the biggest Afrikaans artist perform

When his daughter's kidnappers electronically hijack his car, mild-mannered father Chris Thompson is forced to do their bidding or else suffer the consequences. Adrenaline was shot in a single 88-minute take on the streets of downtown Nashville, Tennessee.

Nicholas gets an unexpected visit from his past, and memories of life changing choices and long lost love are brought back to life.

<<<
# Crystal structure (computed, ±0.03 eV per atom)

AgSrO2
Space group P4/mmm (No. 123), 4 atoms in the conventional cell
Cell: a = 4.176 Å, c = 3.338 Å
Sr ×1 at 0.0000 0.0000 0.5000; neighbours 8 O at 2.67 Å
Ag ×1 at 0.5000 0.5000 0.0000; neighbours 4 O at 2.09 Å
O ×2 at 0.5000 0.0000 0.0000; neighbours 2 Ag at 2.09 Å, 4 Sr at 2.67 Å
Volume 58.2 Å³ per formula unit, formation energy -6.58 eV per formula unit


Relaxed crystal structures (computed, ±0.05 eV per atom)

### Nb3SI7
Space group P2_1/c (No. 14), 44 atoms in the conventional cell
Cell: a = 15.450 Å, b = 12.531 Å, c = 7.683 Å, β = 98.46 °
Nb ×4 at 0.7024 0.1098 0.8301
Nb ×4 at 0.7064 0.8901 0.8821
Nb ×4 at 0.8611 0.0036 0.9176
S ×4 at 0.7508 0.0232 0.1075
I ×4 at 0.8658 0.7798 0.9446
I ×4 at 0.7651 0.9778 0.5802
I ×4 at 0.6191 0.2407 0.5341
I ×4 at 0.6332 0.7075 0.6687
I ×4 at 0.8593 0.2252 0.8583
I ×4 at 0.9785 0.0132 0.2411
I ×4 at 0.5461 0.9908 0.7720
Volume 367.8 Å³ per formula unit, formation energy -8.08 eV per formula unit

### Ho3Ru4Al12
Space group P6_3/mmc (No. 194), 38 atoms in the conventional cell
Cell: a = 8.732 Å, c = 9.481 Å
Ho ×6 at 0.3855 0.1928 0.7500
Al ×4 at 0.6667 0.3333 0.5162
Al ×12 at 0.3251 0.1626 0.0762
Al ×6 at 0.1217 0.5609 0.7500
Al ×2 at 0.0000 0.0000 0.7500
Ru ×6 at 0.0000 0.5000 0.5000
Ru ×2 at 0.0000 0.0000 0.5000
Volume 313.0 Å³ per formula unit, formation energy -12.94 eV per formula unit

### KNd2NbO6
Space group C2/m (No. 12), 40 atoms in the conventional cell
Cell: a = 12.470 Å, b = 5.660 Å, c = 8.684 Å, β = 105.81 °
K ×4 at 0.1150 0.0000 0.4789
Nd ×4 at 0.1298 0.0000 0.9293
Nd ×4 at 0.0891 0.5000 0.2036
Nb ×4 at 0.1584 0.5000 0.7028
O ×8 at 0.2646 0.7348 0.8334
O ×8 at 0.4526 0.7664 0.2920
O ×4 at 0.5000 0.7510 0.0000
O ×4 at 0.1748 0.5000 0.4998
Volume 147.4 Å³ per formula unit, formation energy -32.93 eV per formula unit

### Y2Si2O7
Space group P2_1/m (No. 11), 22 atoms in the conventional cell
Cell: a = 5.041 Å, b = 8.013 Å, c = 7.343 Å, β = 106.97 °
Y ×2 at 0.0000 0.5000 0.5000
Y ×2 at 0.5000 0.0000 0.0000
Si ×2 at 0.4756 0.2500 0.3942
Si ×2 at 0.1013 0.7500 0.1830
O ×2 at 0.7437 0.2500 0.5854
O ×2 at 0.1848 0.2500 0.4433
O ×4 at 0.0771 0.4183 0.8298
O ×2 at 0.6800 0.2500 0.9385
O ×4 at 0.4635 0.9206 0.7016
Volume 141.9 Å³ per formula unit, formation energy -39.82 eV per formula unit

### NaBa4Ga2B8Cl3O18
Space group P4_2nm (No. 102), 72 atoms in the conventional cell
Cell: a = 12.069 Å, c = 6.821 Å
Ba ×8 at 0.2792 0.9817 0.3297
Na ×2 at 0.0000 0.0000 0.0079
Ga ×4 at 0.2950 0.2950 0.3263
B ×8 at 0.2341 0.0335 0.7889
B ×4 at 0.2328 0.2328 0.7023
B ×4 at 0.1799 0.1799 0.0287
Cl ×4 at 0.5000 0.0000 0.0597
Cl ×2 at 0.0000 0.0000 0.3962
O ×4 at 0.1939 0.1939 0.2360
O ×8 at 0.1985 0.0591 0.9756
O ×4 at 0.3050 0.3050 0.5933
O ×8 at 0.2581 0.1157 0.6563
O ×8 at 0.2555 0.4285 0.2226
O ×4 at 0.2508 0.2508 0.9119
Volume 496.8 Å³ per formula unit, formation energy -103.44 eV per formula unit

### Li19V12O32
Space group Cm (No. 8), 126 atoms in the conventional cell
Cell: a = 11.784 Å, b = 7.978 Å, c = 12.047 Å, β = 106.45 °
Li ×2 at 0.0175 0.5000 0.3247
Li ×2 at 0.5255 0.5000 0.3291
Li ×4 at 0.2247 0.7531 0.6734
Li ×2 at 0.7717 0.5000 0.3156
Li ×2 at 0.2669 0.5000 0.3102
Li ×4 at 0.9840 0.2564 0.6862
Li ×2 at 0.6998 0.5000 0.0571
Li ×2 at 0.1991 0.5000 0.0564
Li ×4 at 0.0503 0.2486 0.9446
Li ×2 at 0.1305 0.5000 0.7948
Li ×2 at 0.6346 0.5000 0.7675
Li ×4 at 0.1235 0.7507 0.2073
Li ×2 at 0.0725 0.5000 0.5745
Li ×4 at 0.1710 0.2449 0.4257
>>>
-- end --

Five tales of terror including cursed online music, satanism and murder, returns from the dead, hideous creatures hiding in the woods and one vengeful videotape.

Someone from another planet crashed on Earth and evil is chasing him, and then love appears, and it defeats evil through an amulet.

Vasily Muravin, 50, a teacher at the Moscow Institute of Management, is experiencing a crisis. At work, the place of the head of the department is replaced by the more pragmatic, but limited person Valentin Romanovsky. At home, his wife Lida, who earns at work more than her husband, habitually reproaches him for indecision. It’s hard for Muravin to come to terms with his established attitude to himself, but he is most worried when his wife shows disrespect for his main hobby - playing the guitar. Once, unable to bear the bullying, Muravin suddenly leaves the family (wife and daughter) and from work.

Aki, who loves freedom, mets Masaya, an aspiring watchmaker. The two have opposite personalities and initially clash. The two reach better terms when Masaya is able to see Akis inner pain. Eventually, Masaya uncovers Akis sad past which was supposed to be held secret from everyone.

Date Whispering is the hottest new trend in dating — a personal love coach right in your ear as you date your ideal match. And of all the date whisperers in LA, Sam is the best. But when the value of her service is called into question by her dad’s life coach, Mattie, she’ll learn the real worth of true love.

A 14-minute almanac of Midwestern America and its funky Americana at the end of the Love Generation, Love It / Leave It begins with proudly naked people parading about for all the world to ogle at the annual Naked City beauty pageant in Roselawn, Indiana, before returning to Chicago, where families literally draped in American flags are found wilting under the heat of the sun along a downtown parade route.

-- a data listing --
____________
# Crystal structure (calculated, machine-learned potential, ±0.03 eV per atom)

FeOF
Space group Pm (No. 6), 54 atoms in the conventional cell
Cell: a = 13.806 Å, b = 3.032 Å, c = 13.862 Å, β = 90.01 °
Fe ×1 at 0.9875 0.5000 0.9966; neighbours 3 O at 1.89 Å, 3 F at 2.06–2.11 Å
Fe ×1 at 0.9883 0.5000 0.3308; neighbours 3 O at 1.88 Å, 3 F at 2.07–2.10 Å
Fe ×1 at 0.9917 0.5000 0.6591; neighbours 4 O at 1.90–1.94 Å, 2 F at 2.13 Å
Fe ×1 at 0.8480 0.0000 0.1645; neighbours 3 O at 1.88 Å, 3 F at 2.10 Å
Fe ×1 at 0.8473 0.0000 0.4972; neighbours 3 O at 1.86–1.90 Å, 3 F at 2.09–2.11 Å
Fe ×1 at 0.8512 0.0000 0.8267; neighbours 3 O at 1.86–1.89 Å, 3 F at 2.07–2.16 Å
Fe ×1 at 0.6579 0.5000 0.9932; neighbours 2 O at 1.88 Å, 4 F at 1.99–2.09 Å
Fe ×1 at 0.6540 0.5000 0.3294; neighbours 3 O at 1.89 Å, 3 F at 2.07–2.10 Å
Fe ×1 at 0.6547 0.5000 0.6633; neighbours 3 O at 1.89 Å, 3 F at 2.05–2.11 Å
Fe ×1 at 0.5133 0.0000 0.4971; neighbours 3 O at 1.89 Å, 3 F at 2.07–2.10 Å
Fe ×1 at 0.4937 0.0000 0.1836; neighbours 3 O at 1.89 Å, 3 F at 2.06–2.12 Å
Fe ×1 at 0.5131 0.0000 0.8297; neighbours 3 O at 1.89–1.92 Å, 3 F at 2.04–2.10 Å
Fe ×1 at 0.3210 0.5000 0.9972; neighbours 3 O at 1.89 Å, 3 F at 2.08–2.12 Å
Fe ×1 at 0.3258 0.5000 0.3253; neighbours 3 O at 1.89–1.91 Å, 3 F at 2.03–2.11 Å
Fe ×1 at 0.3208 0.5000 0.6625; neighbours 3 O at 1.88 Å, 3 F at 2.06–2.12 Å
Fe ×1 at 0.1803 0.0000 0.1647; neighbours 3 O at 1.89 Å, 3 F at 2.07–2.09 Å
Fe ×1 at 0.1609 0.0000 0.5167; neighbours 3 O at 1.88–1.90 Å, 3 F at 2.08–2.11 Å
Fe ×1 at 0.1806 0.0000 0.8300; neighbours 3 O at 1.89 Å, 3 F at 2.03–2.11 Å
O ×1 at 0.9358 0.0000 0.2677; neighbours 3 Fe at 1.88–1.89 Å
O ×1 at 0.9313 0.0000 0.6024; neighbours 3 Fe at 1.86–1.90 Å
O ×1 at 0.9354 0.0000 0.9343; neighbours 3 Fe at 1.89 Å
O ×1 at 0.8978 0.5000 0.1000; neighbours 3 Fe at 1.89 Å
O ×1 at 0.8999 0.5000 0.4341; neighbours 3 Fe at 1.88 Å
O ×1 at 0.9012 0.5000 0.7665; neighbours 3 Fe at 1.86–1.94 Å
O ×1 at 0.6038 0.0000 0.2641; neighbours 3 Fe at 1.89 Å
O ×1 at 0.6018 0.0000 0.6011; neighbours 3 Fe at 1.89 Å
O ×1 at 0.5998 0.0000 0.9381; neighbours 3 Fe at 1.88–1.92 Å
O ×1 at 0.5640 0.5000 0.4323; neighbours 3 Fe at 1.89 Å
O ×1 at 0.5680 0.5000 0.7696; neighbours 3 Fe at 1.89 Å
O ×1 at 0.4311 0.5000 0.2360; neighbours 3 Fe at 1.89–1.91 Å
O ×1 at 0.2623 0.0000 0.2739; neighbours 3 Fe at 1.89 Å
O ×1 at 0.2714 0.0000 0.5984; neighbours 3 Fe at 1.88–1.90 Å
O ×1 at 0.2690 0.0000 0.9350; neighbours 3 Fe at 1.89 Å
O ×1 at 0.2354 0.5000 0.1035; neighbours 3 Fe at 1.89 Å
O ×1 at 0.2336 0.5000 0.7675; neighbours 3 Fe at 1.89 Å
O ×1 at 0.0990 0.5000 0.5688; neighbours 3 Fe at 1.88–1.94 Å
F ×1 at 0.7681 0.5000 0.2329; neighbours 3 Fe at 2.07–2.10 Å
F ×1 at 0.7656 0.5000 0.5645; neighbours 3 Fe at 2.05–2.11 Å
F ×1 at 0.7671 0.5000 0.8999; neighbours 3 Fe at 1.99–2.16 Å
F ×1 at 0.7293 0.0000 0.0683; neighbours 3 Fe at 2.09–2.11 Å
F ×1 at 0.7342 0.0000 0.7328; neighbours 3 Fe at 2.07–2.11 Å
F ×1 at 0.7331 0.0000 0.3987; neighbours 3 Fe at 2.09–2.10 Å
F ×1 at 0.5641 0.5000 0.1025; neighbours 3 Fe at 1.99–2.12 Å
F ×1 at 0.4362 0.5000 0.5681; neighbours 3 Fe at 2.06–2.10 Å
F ×1 at 0.4345 0.5000 0.8990; neighbours 3 Fe at 2.08–2.10 Å
F ×1 at 0.4051 0.0000 0.0637; neighbours 3 Fe at 2.06–2.12 Å
F ×1 at 0.3942 0.0000 0.4064; neighbours 3 Fe at 2.07–2.11 Å
F ×1 at 0.4015 0.0000 0.7331; neighbours 3 Fe at 2.04–2.12 Å
F ×1 at 0.2305 0.5000 0.4370; neighbours 3 Fe at 2.03–2.11 Å
F ×1 at 0.0992 0.5000 0.2306; neighbours 3 Fe at 2.07–2.09 Å
____________

Sita Sinha has brought up her son, Bihari and his friend, Amar as her own. The three are very close to each other. When they grow up they maintain their friendship and love for each other. Amar marries wealthy Jaya, and Bihari marries a labourer. Amar's dad, Mr. Saxena does not like Bihari, and schemes to separate them. He succeeds, and Bihari is humiliated. Bihari blames Amar, and swears to bring about his downfall at all costs.

When Christopher confronts his own violent temper which threatens the family life of his wife and children, he flies home to Jamaica and engages in an exorcism of the spirit, from his memories of his abusive, philandering, and hard-living father, Henry, whose name for his only son was "Runt".

Melody Sails is an investigative reporter on Hollywood's juvenile delenquincy, and runs across Lunar, the crimelord. With the help of a 12-year old street-kid, she will get to him, but will she down him in the climactic fight to the death, or die trying?

Justine is a student at the Topacre Academy for gifted young girls but she has a problem: the incredibly handsome and charismatic Professor Robson that she spends all her time daydreaming about. Justine and the Professor find adventure and intrigue abroad while trying to locate the famous "Eye of God" jewel.